Green agenda – “salvation” for the Western Balkans?

By Irhana Čajdin
Earth Day was first celebrated on April 22, 1970, in Philadelphia, United States of America and since then, it has been celebrated in more than 192 countries. The theme of this year's Earth Day is “Restore Our Earth”, which focuses on sustainable development, natural processes, as well as new green technologies, which can restore the Earth's natural ecosystems and contribute to reducing global warming. More than ever, we need to remind ourselves what our planet means to us, because now, planet Earth is facing a dangerous enemy, and that is the human.
Humans use natural resources in the production process and for this purpose use up the energy that nature receives using sunlight, coal…However, most of the obtained products are returned to nature at any time during their use, in various ways as a waste and thus affect the established balance. In the pre-industrial era, environmental pollution had a local character, but with the modernization of agriculture and industrialization, this problem became a global problem. The cause was visible to the naked eye before (dust, smoke, dirty water), and now scientific analytical methods are needed for this purpose (heavy metals, odorless gases, toxic organic compounds). We have entered the third millennium with a great damage to the biosphere, global climate change, the destruction of many species of fauna and flora, the problems of increasing production and a growing population. In recent years, European Union (EU) policies have increasingly moved in the direction of protecting the environment and preserving human health. In the twenty-first century, we must take great measures of protection to preserve the environment for further survival of the mankind. The EU has realized that it must align each of its activities with possibilities of nature.
Climate change and environmental destruction are a threat to the existence of Europe and the world. To target these problems, Europe has developed a new strategy in which:
• In 2050, there are no net greenhouse gas emissions;
• Economic growth is not linked to resource use;
• No person or region is neglected.
The third item is extremely important for Bosnia and Herzegovina (BiH), because the Western Balkans region must not be neglected, yet pollution does not know state borders. Just by looking at the example of air quality, we can see how this is a problem for BiH, where about 8 thousand inhabitants die every year due to the consequences of air pollution. The situation in other countries in the region is no different. Albania is fourth in Europe by its pollution levels, followed by Montenegro, North Macedonia, and Serbia. All the countries of the Western Balkans are the largest exporters of fine particles (PM2.5) into the atmosphere, whose concentration often exceeds the allowed limit up to 10 times. All detrimental thermal power stations are located in the Western Balkans region, and the worst thermal power stations are located in BiH. This is the Ugljevik thermal power station, which emits more than 100,000 tons of SO2 into the air annually. In BiH, health costs related to air pollution are estimated at as much as 21.5 percent of GDP, while in Germany, for example, that percentage is 4.5 percent of GDP.
Not only our air is polluted, but rivers have also long since become the main landfills, forests have lost their primal function by excessive logging and contamination, leaving the soil polluted…Data from 2019 for BiH records 72,791 m⊃3; of destroyed and damaged timber, of which 45,273 m⊃3; of pulp was destroyed and damaged by illegal logging.
Bosnia and Herzegovina has so far taken almost no steps to protect the environment. Six Western Balkan countries (Albania, Bosnia and Herzegovina, Kosovo, Serbia, Montenegro, and Northern Macedonia) are aiming to join the European Union and will need to address this issue in their EU accession process. In this regard, the highest officials of the governments of the Western Balkan countries supported the Green Agenda for the Western Balkans at the Summit in Sofia held on November 10, 2020.
By signing the Sofia Declaration on Green Agenda for the Western Balkans, the countries of the region have committed themselves to working to make Europe climate neutral by 2050.
What is the Green Agenda and what has the region committed itself to?
The Green Agenda for the Western Balkans is envisaged by the European Green Plan, which is a set of policies and measures to make the European Union climate neutral by 2050. In the European Green Plan, the Commission stated, among other things, that the ecological transition for Europe will be fully effective only if the surrounding countries take effective measures for the energy transition.
Accompanying part of this plan are the guidelines for the implementation of the Green Agenda, and they define activities in five key areas, which are the same as in the European Green Plan.
• Climate action, including decarbonization, energy and mobility;
• Circular economy, with special emphasis on waste, recycling, sustainable production, and efficient use of resources;
• Biodiversity, which aims to protect and restore the natural wealth of the region;
• Fight against air, water, and soil pollution;
• Sustainable rural areas and food production chains.
The Commission believes that digitalization will be the key driver of activity in areas reflected in its concept of double transition – green and digital.
According to the Declaration, the countries of the region have committed themselves to work with the EU to make Europe a climate-neutral continent by 2050, by introducing strict climate policies and reforming the energy and transport sectors through the following measures:
• Alignment with EU climate law after its adoption, which aims to make the EU climate neutral by 2050;
Pasted in at this point: simulation data
<<<
Relaxed crystal structure (computed, ±0.7 kcal/mol per atom)

Cs6Ho21Te34Cl
Space group C2/m (No. 12), 124 atoms in the conventional cell
Cell: a = 18.758 Å, b = 21.442 Å, c = 14.256 Å, β = 128.65 °
Cs ×8 at 0.4247 0.6178 0.2782
Cs ×4 at 0.7808 0.0000 0.4253
Ho ×4 at 0.5000 0.1995 0.0000
Ho ×8 at 0.2523 0.7940 0.2499
Ho ×8 at 0.6286 0.2016 0.3772
Ho ×4 at 0.5000 0.4019 0.0000
Ho ×8 at 0.3677 0.8985 0.1107
Ho ×4 at 0.5000 0.8984 0.5000
Ho ×2 at 0.5000 0.0000 0.0000
Ho ×4 at 0.2444 0.0000 0.2519
Te ×4 at 0.6911 0.0000 0.0706
Te ×4 at 0.0589 0.0000 0.1896
Te ×8 at 0.1873 0.8998 0.0659
Te ×8 at 0.6867 0.2007 0.0619
Te ×8 at 0.5648 0.3006 0.1884
Te ×8 at 0.4389 0.8012 0.3109
Te ×8 at 0.3159 0.6967 0.4422
Te ×8 at 0.3134 0.8987 0.4380
Te ×8 at 0.5599 0.0989 0.1887
Te ×4 at 0.4335 0.0000 0.3092
Cl ×2 at 0.0000 0.0000 0.5000
Volume 2239.0 Å³ per formula unit, formation energy -2411 kcal/mol

Relaxed crystal structure (±5 kJ/mol per atom)

CoH6Se2O8
Space group P2_1/c (No. 14), 34 atoms in the conventional cell
Cell: a = 7.087 Å, b = 6.869 Å, c = 8.322 Å, β = 119.15 °
Co ×2 at 0.0000 0.5000 0.0000
H ×4 at 0.4967 0.5271 0.7640
H ×4 at 0.8794 0.7857 0.1206
H ×4 at 0.7904 0.8353 0.9130
Se ×4 at 0.3257 0.7312 0.8806
O ×4 at 0.0781 0.6714 0.8388
O ×4 at 0.2831 0.9244 0.7456
O ×4 at 0.3471 0.5447 0.7414
O ×4 at 0.8005 0.7308 0.9957
Volume 176.9 Å³ per formula unit, formation energy -1771 kJ/mol
>>>
-- end --
• Defining energy and climate goals by 2030 in accordance with the legal framework of the Energy Community and the acquis communautaire, as well as the development and implementation of National Energy and Climate Plans with clear measures to reduce greenhouse gas emissions;
• Alignment with the EU Emissions Trading System (EU ETS), as well as introduction of other emission taxation models, to promote decarbonization in the region;
• Analysis and revision of all regulations that support the progressive decarbonization of the energy sector and their full implementation, primarily through the Energy Community;
• Cooperation in preparing an assessment of the socio-economic impact of decarbonization on each country and at the regional level regarding a fair transition;
• Prioritizing energy efficiency and improving it in all sectors;
• Increasing the share of renewable energy sources and providing the necessary conditions for investment, in line with the EU acquis communautaire and the Energy Community;
• Reduce and phase out coal subsidies, in strict compliance with state aid rules;
• Actively participate in the initiative for coal regions in transition in the Western Balkans.
The EU will provide financial support and technical assistance to those most affected by the transition to a green economy. At least € 100 billion has been earmarked for the most affected regions in the period from 2021 to 2027. The European Commission has also adopted a comprehensive Economic and Investment Plan for the Western Balkans, which envisions € 9 billion in EU funding for key investments, including acceleration of the green transition.
However, will Bosnia and Herzegovina and the countries of the region respect and implement the Green Agenda for the Western Balkans? The only thing left for us is to wait and see if thermal power stations like the one in Ugljevik, often referred to as the Chernobyl of Europe, will one day be closed. It is our obligation to reconcile humans and nature, and to develop the ecological consciousness. There is no better contribution and investment in the future than the development of environmental awareness, nature conservation and environmental protection. The salvation of humans and the survival of the Earth lies in the knowledge and modesty of humans. Let us hope that the governments of the Western Balkan countries have understood that as well.